Boredom Isn't a Bad Thing for Kids
By Suzanne Bouffard
"Boredom gets a bad rap. Kids whine about it, grown-ups dread it, entire industries aim to eliminate it. It might come as a surprise, then, to hear that being bored sometimes is good for kids." This article gives several benefits of boredom and suggests ways you can help your child find ways to fill his/her time without the use of technology.
'Meet them with Jesus': Responding Biblically to our Kids' Problems
By Cynthia Yanof
" I realized...I haven't taken time to search God's word for his wisdom in many of the issues my kids have come to me with...I tend to spout out whatever comes to mind...instead of having the automatic default of God's word." This article serves as a parenting cheat-sheet for answering your child's problems with scripture.
3 Ways Porn is Finding
Your Kids
The piece is interrupted here by a data listing:
Enthalpies of homolysis, computed (gas phase, 298.15 K, some bonds left out, ±2 kJ/mol)

COC1CCCC(C(C)C)N1

| bond | radicals formed | enthalpy of homolysis (kJ/mol) |
| --- | --- | --- |
| C-H | COC1[CH]CCC(C(C)C)N1 + hydrogen atom ([H]) | 424.7 |
| C-H | [CH2]C(C)C1CCCC(OC)N1 + hydrogen atom ([H]) | 422.7 |
| C-H | COC1CC[CH]C(C(C)C)N1 + hydrogen atom ([H]) | 418.2 |
| C-H | COC1C[CH]CC(C(C)C)N1 + hydrogen atom ([H]) | 415.5 |
| C-H | COC1CCCC([C](C)C)N1 + hydrogen atom ([H]) | 412.2 |
| C-H | [CH2]OC1CCCC(C(C)C)N1 + hydrogen atom ([H]) | 399.2 |
| N-H | COC1CCCC(C(C)C)[N]1 + hydrogen atom ([H]) | 397.6 |
| C-H | CO[C]1CCCC(C(C)C)N1 + hydrogen atom ([H]) | 392.8 |
| C-H | COC1CCC[C](C(C)C)N1 + hydrogen atom ([H]) | 386.7 |
| C-C | C[CH]C1CCCC(OC)N1 + methyl radical ([CH3]) | 366.2 |
| C-O | methoxy radical (C[O]) + CC(C)C1CCC[CH]N1 | 354.4 |
| C-O | methyl radical ([CH3]) + CC(C)C1CCCC([O])N1 | 352.0 |
| C-C | COC1CCC[CH]N1 + isopropyl radical (C[CH]C) | 347.2 |

COC1CCCC(C(N)=O)N1

| bond | radicals formed | enthalpy of homolysis (kJ/mol) |
| --- | --- | --- |
| N-H | COC1CCCC(C([NH])=O)N1 + hydrogen atom ([H]) | 473.1 |
| C-H | COC1[CH]CCC(C(N)=O)N1 + hydrogen atom ([H]) | 423.3 |
| C-H | COC1CC[CH]C(C(N)=O)N1 + hydrogen atom ([H]) | 421.4 |
| C-N | COC1CCCC([C]=O)N1 + amino radical ([NH2]) | 416.7 |
| C-H | COC1C[CH]CC(C(N)=O)N1 + hydrogen atom ([H]) | 416.3 |
| C-H | CO[C]1CCCC(C(N)=O)N1 + hydrogen atom ([H]) | 400.6 |
| C-H | [CH2]OC1CCCC(C(N)=O)N1 + hydrogen atom ([H]) | 399.9 |
| N-H | COC1CCCC(C(N)=O)[N]1 + hydrogen atom ([H]) | 394.6 |
| C-H | COC1CCC[C](C(N)=O)N1 + hydrogen atom ([H]) | 362.3 |
| C-O | methoxy radical (C[O]) + NC(=O)C1CCC[CH]N1 | 355.8 |
| C-O | methyl radical ([CH3]) + NC(=O)C1CCCC([O])N1 | 352.7 |
| C-C | COC1CCC[CH]N1 + N[C]=O | 350.9 |

COC1CCCC(C2CC2)N1

| bond | radicals formed | enthalpy of homolysis (kJ/mol) |
| --- | --- | --- |
| C-H | COC1CCCC(C2[CH]C2)N1 + hydrogen atom ([H]) | 456.3 |
| C-H | COC1CCCC([C]2CC2)N1 + hydrogen atom ([H]) | 447.5 |
| C-H | COC1CC[CH]C(C2CC2)N1 + hydrogen atom ([H]) | 420.9 |
| C-H | COC1[CH]CCC(C2CC2)N1 + hydrogen atom ([H]) | 419.7 |
| C-H | COC1C[CH]CC(C2CC2)N1 + hydrogen atom ([H]) | 411.5 |
| C-H | [CH2]OC1CCCC(C2CC2)N1 + hydrogen atom ([H]) | 408.3 |
| N-H | COC1CCCC(C2CC2)[N]1 + hydrogen atom ([H]) | 399.0 |
| C-C | COC1CCC[CH]N1 + [CH]1CC1 | 396.2 |
| C-H | CO[C]1CCCC(C2CC2)N1 + hydrogen atom ([H]) | 394.6 |
| C-H | COC1CCC[C](C2CC2)N1 + hydrogen atom ([H]) | 384.6 |
| C-O | methoxy radical (C[O]) + [CH]1CCCC(C2CC2)N1 | 350.2 |
| C-O | methyl radical ([CH3]) + [O]C1CCCC(C2CC2)N1 | 347.4 |

COC1CCCC(CN)N1

| bond | radicals formed | enthalpy of homolysis (kJ/mol) |
| --- | --- | --- |
| C-H | COC1[CH]CCC(CN)N1 + hydrogen atom ([H]) | 424.9 |
| N-H | COC1CCCC(C[NH])N1 + hydrogen atom ([H]) | 417.9 |
| C-H | COC1CC[CH]C(CN)N1 + hydrogen atom ([H]) | 416.8 |
| C-H | COC1C[CH]CC(CN)N1 + hydrogen atom ([H]) | 414.8 |
| C-H | [CH2]OC1CCCC(CN)N1 + hydrogen atom ([H]) | 398.8 |
| N-H | COC1CCCC(CN)[N]1 + hydrogen atom ([H]) | 397.8 |
| C-H | COC1CCCC([CH]N)N1 + hydrogen atom ([H]) | 390.1 |
| C-H | CO[C]1CCCC(CN)N1 + hydrogen atom ([H]) | 386.8 |
| C-H | COC1CCC[C](CN)N1 + hydrogen atom ([H]) | 382.3 |
| C-N | [CH2]C1CCCC(OC)N1 + amino radical ([NH2]) | 360.0 |
| C-O | methyl radical ([CH3]) + NCC1CCCC([O])N1 | 352.1 |
| C-O | methoxy radical (C[O]) + NCC1CCC[CH]N1 | 346.9 |
| C-C | COC1CCC[CH]N1 + [CH2]N | 328.8 |

COC1CCCC(Cc2ccccc2)N1
By BJ Foster
"Some of the most dangerous predators in the world of tablets, iPads, and phones are purveyors of pornography, who are seeking to hook an entire new generation into addiction...But you can't {protect them} if you don't know where they are vulnerable." This article is an important reminder that while setting parental controls on all devices in your home is important, no safeguards can replace having conversations with your child about technology and sexual purity.
Discipline vs Punishment
By Scott Turansky
"When parents understand and embrace the difference between punishment and discipline, it changes the way they relate to their kids. Instead of giving a consequence to balance the scales of justice, they use consequences to teach and to train. Instead of viewing discipline times as annoying detours on the path of life, they see them as opportunities to further develop character in their kids." This great article reminds you to look to scripture as a guide for disciplining and leading your child.
What follows is simulation data that someone left in the page.
/*
Enthalpies of isomers, computed (isolated molecules, 298.15 K)

C11H13BClFN2O5S (±1.3 kJ/mol)

isomer: ΔH relative to the lowest isomer listed (kJ/mol)
- O=C(O)OB(O)c1ccc(S[C@]2(Cl)CCOCC[C@@H]2F)nn1: 13
- O=C(O)OB(O)c1ccc(S[C@]2(Cl)CCOCC[C@H]2F)nn1: 0

C9H11NO3 (±2 kJ/mol)

- C#CC[C@H]1COC(=O)[C@@H]1NC(C)=O: 55
- NC[C@H]1C(=O)OC[C@@H]1c1ccco1: 0

C11H17BF2N2O3 (±1.2 kJ/mol)

- C=C[C@H]1N[C@]23[C@@H](C[C@H]2C(F)F)OCN[C@@H]3[C@@H]1B(O)O: 224
- C=C[C@H]1N[C@]23[C@H](C(F)F)C[C@@H]2OCN[C@@H]3[C@H]1B(O)O: 67
- C=C[C@H]1N[C@]23[C@H](C[C@@H]2C(F)F)OCN[C@@H]3[C@@H]1B(O)O: 38
- C=C[C@H]1N[C@]23[C@@H](NCO[C@H]2C[C@@H]3C(F)F)[C@H]1B(O)O: 0

C12H21F2NO2 (±1.1 kJ/mol)

- CC[C@]1(N(C)CC(C)=O)CCCO[C@H]1C(F)F: 2
- CC[C@]1(N(C)CC(C)=O)CCCO[C@@H]1C(F)F: 0

C9H13NS (±0.9 kJ/mol)

- C/C=C\N(C)Cc1cccs1: 12
- C/C=C/N(C)Cc1cccs1: 0

C8H14O3 (±0.9 kJ/mol)

- CC[C@H]1C[C@@H](OC(C)=O)CO1: 1
- CC[C@H]1C[C@H](OC(C)=O)CO1: 0

C12H16FN3O (±1.1 kJ/mol)

- CN(C)[C@@H]1C[C@@H](/N=N/c2ccc(O)cc2F)C1: 7
- CN(C)[C@@H]1C[C@H](/N=N/c2ccc(O)cc2F)C1: 0

C9H14NOP (±2 kJ/mol)

- C=C(CO/C=C\CC#N)P(C)C: 163
- C=C[C@H](CC#N)O/C=C/P(C)C: 150
- C=C(CC#N)CO/C=C/P(C)C: 149
- CP(C)[C@H](O)Cc1ccncc1: 7
- CP(C)C[C@H](O)c1ccncc1: 0


**Electron affinities of radicals, calculated (gas phase, 298.15 K, ±0.5 kcal/mol)**

radical                      anion                         electron affinity (kcal/mol)
CC(Br)=N[O]                  CC(Br)=N[O-]                  43.7
[CH2]S(=O)(=O)c1c[nH]c(C)n1  [CH2-]S(=O)(=O)c1c[nH]c(C)n1  47.9
N#CCc1ccc([CH]C(=O)O)s1      N#CCc1ccc([CH-]C(=O)O)s1      51.9
N#C[CH]c1ccc(CC(=O)O)s1      N#C[CH-]c1ccc(CC(=O)O)s1      52.3
[CH2]C(=O)C=CC=Nc1ccc(C)cc1  [CH2-]C(=O)C=CC=Nc1ccc(C)cc1  55.9
Cn1nnc([S])n1                Cn1nnc([S-])n1                63.1
O=CC1=C[N]c2cc(C3CC3)ccc21   O=Cc1c[n-]c2cc(C3CC3)ccc12    71.6
CC1=NC(S(C)(=O)=O)=C[N]1     Cc1nc(S(C)(=O)=O)c[n-]1       79.0
N#CCc1ccc(CC([O])=O)s1       N#CCc1ccc(CC(=O)[O-])s1       91.9
*/
-- end --
3-2-1 Launch! Three Keys to Helping Kids Launch into the Teen Years
By Focus on the Family
"While every stage of parenting has its trials, there is something uniquely challenging about adolescence. Many parents remember their own turbulent teen years. They wonder if they're truly ready to walk with their kids through all the emotional drama, the conversations about sex and dating, and the challenges of resisting the corrupting influence of a secular culture...As you prepare them for this launch into the teen years, you can equip your kids to have stability and direction during this time of change..." This article offers encouragement as the teen years approach and suggests Biblical ways you can address and face all that the teen years will bring.
While we support the information given in each article linked above, the views presented in the overall blogs or websites are not necessarily the views held by FBC Amarillo or the FBC Amarillo Children's Ministry.